154 Fed by her (1/2)

when I go out I could hear music that I play. when I have done what I needed I go out from the bathroom and I could hear Sophia voice ”made a slow mode chat going to fast”

”soon I will make submode so slow mode not necessary,” I said to her while remembering that now I have 20 thousand people so I go back to the room. when I sit on the living room chair I said to my viewers

”Hello everyone today we will be playing in Ruminate,” I said to them but from my headphones go my scream from only one time I go with chat and play horror. I do this for charity but still, I have it so much for this day and I don't make such bets with that crazy band of people. when it ends I could hear female bot with female voice start saying ” megumiiiiiiii good that you are back one thousand dollars”. I said ”thx” knowing that she if I know well, is crazy with donations.

The text is interrupted here by a data listing:
~~~
# Crystal structures (computed, from a machine-learned potential, ±0.05 eV per atom)

Sr2Cu2YTiO7
Space group Ima2 (No. 46), 52 atoms in the conventional cell
Cell: a = 22.822 Å, b = 5.583 Å, c = 5.475 Å
Sr ×8 at 0.6407 0.0199 0.0050; neighbours 8 O at 2.52–3.20 Å
Y ×4 at 0.0000 0.0000 0.0083; neighbours 8 O at 2.39–2.50 Å
Ti ×4 at 0.7500 0.5706 0.9738; neighbours 4 O at 1.76–1.91 Å
Cu ×8 at 0.5633 0.9976 0.5090; neighbours 4 O at 1.95–1.97 Å
O ×4 at 0.7500 0.8723 0.1305; neighbours 2 Ti at 1.89–1.91 Å, 2 Sr at 2.71 Å
O ×8 at 0.5620 0.2447 0.2547; neighbours 2 Cu at 1.96 Å, 2 Y at 2.39–2.44 Å, 2 Sr at 2.58–2.61 Å
O ×8 at 0.5664 0.7546 0.7634; neighbours 2 Cu at 1.95 Å, 2 Y at 2.44–2.50 Å, 2 Sr at 2.61–2.69 Å
O ×8 at 0.6840 0.4318 0.0583; neighbours 1 Ti at 1.76 Å, 3 Sr at 2.52–3.20 Å
Volume 174.4 Å³ per formula unit, formation energy -34.42 eV per formula unit

CsAlCl4
Space group Pnma (No. 62), 24 atoms in the conventional cell
Cell: a = 11.533 Å, b = 6.967 Å, c = 9.256 Å
Cs ×4 at 0.1804 0.2500 0.6644; neighbours 12 Cl at 3.51–4.29 Å
Al ×4 at 0.0707 0.2500 0.1950; neighbours 4 Cl at 2.13 Å
Cl ×4 at 0.2132 0.2500 0.0483; neighbours 1 Al at 2.13 Å, 3 Cs at 3.57–3.85 Å
Cl ×4 at 0.9071 0.2500 0.0888; neighbours 1 Al at 2.13 Å, 3 Cs at 3.51–4.29 Å
Cl ×8 at 0.0850 0.0030 0.3311; neighbours 1 Al at 2.14 Å, 3 Cs at 3.53–3.70 Å
Volume 185.9 Å³ per formula unit, formation energy -12.85 eV per formula unit

Co2As
Space group P-62m (No. 189), 36 atoms in the conventional cell
Cell: a = 11.869 Å, c = 3.560 Å
Co ×3 at 0.3109 0.0000 0.5000; neighbours 5 As at 2.28–2.51 Å, 10 Co at 2.81–3.24 Å
Co ×3 at 0.7971 0.0000 0.5000; neighbours 5 As at 2.41–2.60 Å, 10 Co at 2.68–3.24 Å
Co ×6 at 0.1703 0.5419 0.0000; neighbours 5 As at 2.38–2.55 Å, 9 Co at 2.69–3.04 Å
Co ×3 at 0.1281 0.0000 0.0000; neighbours 4 As at 2.23–2.34 Å, 8 Co at 2.63–2.81 Å
Co ×3 at 0.6283 0.0000 0.0000; neighbours 4 As at 2.32 Å, 8 Co at 2.53–2.69 Å
Co ×6 at 0.1755 0.7183 0.5000; neighbours 4 As at 2.24–2.36 Å, 8 Co at 2.53–2.90 Å
As ×1 at 0.0000 0.0000 0.5000; neighbours 9 Co at 2.34–2.41 Å
As ×3 at 0.5026 0.0000 0.5000; neighbours 9 Co at 2.28–2.55 Å
As ×6 at 0.3358 0.1595 0.0000; neighbours 9 Co at 2.23–2.60 Å
As ×2 at 0.3333 0.6667 0.5000; neighbours 9 Co at 2.24–2.50 Å
Volume 36.2 Å³ per formula unit, formation energy -0.59 eV per formula unit

MnH10SO9
Space group P-1 (No. 2), 42 atoms in the conventional cell
Cell: a = 6.118 Å, b = 6.263 Å, c = 10.620 Å, α = 75.45 °, β = 81.65 °, γ = 70.18 °
Mn ×1 at 0.0000 0.0000 0.0000; neighbours 6 O at 2.15–2.20 Å
Mn ×1 at 0.0000 0.5000 0.5000; neighbours 6 O at 2.13–2.21 Å
H ×2 at 0.7279 0.8920 0.8550; neighbours 1 O at 0.97 Å
H ×2 at 0.7708 0.7023 0.9859; neighbours 1 O at 0.98 Å
H ×2 at 0.6374 0.3608 0.8705; neighbours 1 O at 0.98 Å
H ×2 at 0.8737 0.3546 0.7918; neighbours 1 O at 0.97 Å
H ×2 at 0.6228 0.3372 0.6312; neighbours 1 O at 0.97 Å
H ×2 at 0.5461 0.6113 0.6122; neighbours 1 O at 0.98 Å
H ×2 at 0.8206 0.8777 0.6235; neighbours 1 O at 0.97 Å
H ×2 at 0.0918 0.8286 0.6044; neighbours 1 O at 0.98 Å
H ×2 at 0.2803 0.6211 0.8606; neighbours 1 O at 0.97 Å
H ×2 at 0.2581 0.4338 0.7963; neighbours 1 O at 0.97 Å
S ×2 at 0.3438 0.0330 0.7120; neighbours 4 O at 1.46–1.48 Å
O ×2 at 0.2829 0.9268 0.8475; neighbours 1 S at 1.48 Å, 1 Mn at 2.20 Å
O ×2 at 0.1735 0.2687 0.6760; neighbours 1 S at 1.48 Å, 1 Mn at 2.21 Å
O ×2 at 0.3406 0.8876 0.6241; neighbours 1 S at 1.46 Å
O ×2 at 0.5778 0.0563 0.7050; neighbours 1 S at 1.48 Å
~~~

”oh like I was saying before we will be playing Ruminate” again same scream come to my headphones and I drop the idea with telling what we will be playing when I saw that the same amount of money come and soon will be next. 'good that I could see how many they give me another way I could make this greeting for full hour while being stopped by donations and subs come there too I hope if now someone give me a sub will be read at probably the end of today stream' i said to myself while listening to bot who has been readingmeimei message ”you finally back I was missing your voice but you have almost the same like my best friend boyfriend's voice”

hearing it I only answer ”oh nice to know”. after a few seconds, I apologize for not reading so many nicknames and answering questions.'my voice could be destroyed tomorrow when I will answer these questions' i said to myself while start playing the game.

after an hour of game, I have passed I don't know how many of it and people watching my stream come to 50 thousand so I said to them ”small break for smoke and phone call” then I stop a game and play one minute of adds. when I get up I could feel that my ass is hurting me from this chair.

Unrelated to the page above, calculated results:
<<<
## Polymorphs of MnSbO4 (calculated, from a machine-learned potential, ±4 kJ/mol)

a) C222_1, 73.2 Å³ per formula unit, relative energy 54.6 kJ/mol; a = 5.535 Å, b = 9.560 Å, c = 5.537 Å
   Mn: 6 O at 1.89–2.14 Å
   Sb: 6 O at 1.93–2.02 Å
   O: 1 to 2 Mn at 1.89–2.14 Å, 1 to 2 Sb at 1.93–2.02 Å
b) Cmmm, 66.9 Å³ per formula unit, relative energy 0.0 kJ/mol; a = 6.405 Å, b = 6.988 Å, c = 2.988 Å
   Mn: 6 O at 1.93–2.20 Å
   Sb: 6 O at 1.97 Å
   O: 1 to 2 Mn at 1.93–2.20 Å, 1 to 2 Sb at 1.97 Å
c) Cm, 72.8 Å³ per formula unit, relative energy 66.6 kJ/mol; a = 10.398 Å, b = 3.866 Å, c = 7.808 Å, β = 112.0 °
   Mn: 6 O at 1.88–2.18 Å
   Sb: 6 O at 1.93–2.03 Å
   O: 1 to 2 Sb at 1.93–2.03 Å, 1 to 2 Mn at 1.88–2.18 Å
d) Pmn2_1, 72.7 Å³ per formula unit, relative energy 66.8 kJ/mol; a = 3.866 Å, b = 7.807 Å, c = 9.638 Å
   Mn: 6 O at 1.89–2.19 Å
   Sb: 6 O at 1.93–2.03 Å
   O: 1 to 2 Sb at 1.93–2.03 Å, 1 to 2 Mn at 1.89–2.19 Å

* * *

## Polymorphs of MnSe (±1.3 kJ/mol)

A) P4/nmm, 46.6 Å³ per formula unit, relative energy 22.6 kJ/mol; a = 4.513 Å, c = 4.581 Å; origin choice 2
   Mn (0.750, 0.250, 0.000): 4 Se at 2.59 Å
   Se (0.250, 0.250, 0.723): 4 Mn at 2.59 Å
B) Fm-3m, 40.3 Å³ per formula unit, relative energy 0.0 kJ/mol; a = 5.441 Å
   Mn (0.000, 0.000, 0.500): 6 Se at 2.72 Å
   Se (0.500, 0.000, 0.500): 6 Mn at 2.72 Å
C) F-43m, 51.2 Å³ per formula unit, relative energy 1.9 kJ/mol; a = 5.893 Å
   Mn (0.500, 0.000, 0.500): 4 Se at 2.55 Å
   Se (0.250, 0.250, 0.750): 4 Mn at 2.55 Å
D) P6_3mc, 51.3 Å³ per formula unit, relative energy 1.4 kJ/mol; a = 4.182 Å, c = 6.772 Å
   Mn (0.667, 0.333, 0.499): 4 Se at 2.55 Å
   Se (0.667, 0.333, 0.877): 4 Mn at 2.55 Å
E) P6_3/mmc, 40.3 Å³ per formula unit, relative energy 0.2 kJ/mol; a = 3.831 Å, c = 6.343 Å
   Mn (0.000, 0.000, 0.000): 6 Se at 2.72 Å
   Se (0.667, 0.333, 0.250): 6 Mn at 2.72 Å

* * *

## Polymorphs of MnSeO4 (±0.9 kcal/mol)

a) Cmcm, 77.7 Å³ per formula unit, relative energy 0.0 kcal/mol
   Mn: 6 O at 2.11–2.22 Å
   Se: 4 O at 1.62–1.66 Å
   O: 1 Se at 1.62 Å, 1 Mn at 2.11 Å
   O: 1 Se at 1.66 Å, 2 Mn at 2.22 Å
b) Pnma, 80.8 Å³ per formula unit, relative energy 31.2 kcal/mol
   Mn: 6 O at 1.63–2.21 Å
   Se: 3 O at 1.65–1.73 Å
   O: 1 Se at 1.65 Å, 1 Mn at 2.00 Å
   O: 1 Se at 1.73 Å, 2 Mn at 1.98–2.21 Å
   O: 1 Mn at 1.63 Å
c) Pnma, 79.7 Å³ per formula unit, relative energy 0.2 kcal/mol
   Mn: 6 O at 2.09–2.31 Å
   Se: 4 O at 1.62–1.65 Å
   O: 1 Se at 1.62 Å, 1 Mn at 2.09 Å
   O: 1 Se at 1.65 Å, 2 Mn at 2.31 Å
   O: 1 Se at 1.65 Å, 2 Mn at 2.18 Å
d) P2_1/c, 80.8 Å³ per formula unit, relative energy 31.2 kcal/mol
   Mn: 6 O at 1.63–2.22 Å
   Se: 3 O at 1.65–1.73 Å
   O: 1 Mn at 1.63 Å
   O: 1 Se at 1.73 Å, 2 Mn at 1.98–2.22 Å
   O: 1 Se at 1.73 Å, 2 Mn at 1.98–2.21 Å
   O: 1 Se at 1.65 Å, 1 Mn at 2.00 Å
e) Ama2, 87.0 Å³ per formula unit, relative energy 33.1 kcal/mol
   Mn: 6 O at 1.63–2.21 Å
   Se: 3 O at 1.65–1.73 Å
   O: 1 Se at 1.65 Å, 1 Mn at 2.01 Å
   O: 1 Mn at 1.63 Å
   O: 1 Se at 1.73 Å, 2 Mn at 1.98–2.21 Å

* * *

## Polymorphs of MnSeO5 (±5 kJ/mol)

A) C2/c, 82.5 Å³ per formula unit, relative energy 0.0 kJ/mol
   Mn: 6 O at 1.80–1.95 Å
   Se: 4 O at 1.64 Å
   O: 1 Se at 1.64 Å, 1 Mn at 1.95 Å
   O: 1 Se at 1.64 Å, 1 Mn at 1.94 Å
   O: 2 Mn at 1.80 Å
B) Cc, 84.5 Å³ per formula unit, relative energy 173.4 kJ/mol
   Mn: 6 O at 1.75–2.06 Å
   Se: 4 O at 1.66–1.69 Å
   O: 1 Se at 1.66 Å, 1 Mn at 1.98 Å
   O: 1 Se at 1.67 Å, 1 Mn at 1.96 Å
   O: 1 Se at 1.68 Å, 1 Mn at 1.98 Å
>>>

when I go out from room I look at a not used room and there was a gaming chair. seeing it I go to living room and I could see Sophia laying on the couch while eating some snacks and probably watching adds that I play. when I come close to her I take one of it and start eating then she said to me ”its mine”

”I know but it looks tasty so I take one,” I said to her and I give her kiss

”you shouldn't go smoke,” she said to me

Pasted in at this point: a table of results
# Relaxed crystal structure (calculated, ±3 kJ/mol per atom)

LiMn2P2O8
Space group P1 (No. 1), 39 atoms in the conventional cell
Cell: a = 6.635 Å, b = 8.552 Å, c = 8.566 Å, α = 90.11 °, β = 108.84 °, γ = 107.99 °
Li ×1 at 0.9973 0.4950 0.5020; neighbours 4 O at 1.85–2.04 Å
Li ×1 at 0.1898 0.0224 0.9690; neighbours 3 O at 1.92–2.20 Å
Li ×1 at 0.4946 0.5019 0.4917; neighbours 4 O at 1.87–2.07 Å
Mn ×1 at 0.1267 0.6141 0.9390; neighbours 6 O at 1.93–2.17 Å
Mn ×1 at 0.5105 0.2615 0.7388; neighbours 6 O at 2.12–2.33 Å
Mn ×1 at 0.6115 0.9362 0.6142; neighbours 6 O at 1.85–2.26 Å
Mn ×1 at 0.9081 0.0703 0.3874; neighbours 6 O at 1.88–2.27 Å
Mn ×1 at 0.9894 0.7353 0.2566; neighbours 6 O at 2.11–2.39 Å
Mn ×1 at 0.4190 0.3844 0.0735; neighbours 6 O at 2.04–2.28 Å
P ×1 at 0.1277 0.8683 0.6504; neighbours 4 O at 1.51–1.57 Å
P ×1 at 0.5095 0.7241 0.2865; neighbours 4 O at 1.52–1.55 Å
P ×1 at 0.6301 0.6544 0.8629; neighbours 4 O at 1.53–1.54 Å
P ×1 at 0.8958 0.3495 0.1336; neighbours 4 O at 1.52–1.57 Å
P ×1 at 0.0062 0.2802 0.7176; neighbours 4 O at 1.53–1.55 Å
P ×1 at 0.3790 0.1218 0.3478; neighbours 4 O at 1.52–1.56 Å
O ×1 at 0.1280 0.8167 0.8229; neighbours 1 P at 1.54 Å, 1 Mn at 2.00 Å, 1 Li at 2.01 Å
O ×1 at 0.7204 0.8473 0.2637; neighbours 1 P at 1.54 Å, 2 Mn at 2.00–2.29 Å
O ×1 at 0.9470 0.9577 0.5875; neighbours 1 P at 1.57 Å, 2 Mn at 1.95–2.26 Å
O ×1 at 0.5298 0.5523 0.2777; neighbours 1 P at 1.52 Å, 1 Li at 1.95 Å, 1 Mn at 2.04 Å
O ×1 at 0.4267 0.2698 0.4686; neighbours 1 P at 1.52 Å, 1 Li at 1.89 Å, 1 Mn at 2.21 Å
O ×1 at 0.3575 0.9981 0.6735; neighbours 1 P at 1.53 Å, 2 Mn at 2.12–2.15 Å
O ×1 at 0.6652 0.3198 0.0001; neighbours 1 P at 1.53 Å, 2 Mn at 2.12–2.14 Å
O ×1 at 0.5730 0.5202 0.7229; neighbours 1 P at 1.53 Å, 1 Li at 1.87 Å, 1 Mn at 2.13 Å
O ×1 at 0.4917 0.7412 0.4617; neighbours 1 P at 1.55 Å, 1 Mn at 1.90 Å, 1 Li at 2.07 Å
O ×1 at 0.0806 0.4134 0.0510; neighbours 1 P at 1.57 Å, 2 Mn at 1.96–2.28 Å
O ×1 at 0.2915 0.7418 0.1601; neighbours 1 P at 1.55 Å, 2 Mn at 1.97–2.39 Å
O ×1 at 0.6527 0.8249 0.8009; neighbours 1 P at 1.53 Å, 1 Mn at 1.85 Å
O ×1 at 0.9097 0.1865 0.2013; neighbours 1 P at 1.53 Å, 1 Mn at 1.88 Å
O ×1 at 0.2117 0.2422 0.8331; neighbours 1 P at 1.53 Å, 2 Mn at 2.18–2.33 Å, 1 Li at 2.20 Å
O ×1 at 0.4492 0.6074 0.9456; neighbours 1 P at 1.53 Å, 2 Mn at 2.14–2.19 Å
O ×1 at 0.0078 0.2693 0.5373; neighbours 1 P at 1.55 Å, 1 Mn at 1.93 Å, 1 Li at 1.97 Å
O ×1 at 0.9373 0.4794 0.2723; neighbours 1 P at 1.52 Å, 1 Li at 1.87 Å, 1 Mn at 2.12 Å
O ×1 at 0.8587 0.6694 0.9963; neighbours 1 P at 1.54 Å, 2 Mn at 2.12–2.17 Å
O ×1 at 0.1549 0.9896 0.3363; neighbours 1 P at 1.54 Å, 2 Mn at 2.11–2.12 Å
O ×1 at 0.0715 0.7230 0.5259; neighbours 1 P at 1.51 Å, 1 Li at 1.85 Å, 1 Mn at 2.20 Å
O ×1 at 0.0085 0.4608 0.7405; neighbours 1 P at 1.55 Å, 1 Mn at 1.93 Å, 1 Li at 2.04 Å
O ×1 at 0.5720 0.0456 0.4173; neighbours 1 P at 1.56 Å, 2 Mn at 1.91–2.27 Å
O ×1 at 0.7890 0.1645 0.7375; neighbours 1 P at 1.54 Å, 2 Mn at 2.02–2.25 Å
O ×1 at 0.3702 0.1615 0.1737; neighbours 1 P at 1.52 Å, 1 Li at 1.92 Å, 1 Mn at 2.07 Å
Volume 144.9 Å³ per formula unit, formation energy -3100 kJ/mol

”I wanted but then I saw in that room” I point on a room with box ”that there is gaming chair”

”Oh I bought it for you,” she said while grabbing my t-shirt and moving me to her. when I come there I give her fast kiss while saying ”I want to spend more time with you now but you see they are waiting for me” I said to her while pointing a number of people that watching me

”ok but end soon”